Who is the new Void jungler coming to League?

In season 12, a new Void jungler will join the list of Kha’Zix and Rek’Sai

Riot Games kicked off Season 12 of League of Legends with a splash, releasing four distinct heroes to kick off a huge 2022. With Zeri currently in the game, there are only three more to go, one of which is a new Void jungler initially hinted back in 2021. Here’s everything we know about League’s 160th champion and when it will arrive on Summoner’s Rift.

League’s upcoming Void jungler

The future Void jungler was initially hinted at in the September 2021 champion roadmap as “an overwhelming new jungler that should fill a Void in all your hearts”, along with the introduction of Zeri and the next Support champion.

Then, Riot Games continued to update storylines, lore to give players another hint of the jungler. Riot published a short story, giving Malzahar and the Void some much-needed love in the form of storytelling.

Pasted in at this point: numbers from a calculation
<<<
## Bonds broken and formed (calculated, isolated molecules, 298.15 K, bond dissociation enthalpies in kcal/mol, from a machine-learned potential, ±0.5 kcal/mol)

CC(N)[Si](C)(C)C + hydrogen peroxide (OO) -> C[Si](C)(C)C(N)O + methanol (CO): ΔH -50.9 kcal/mol
  broken: C-C in CC(N)[Si](C)(C)C 76.2, O-O in hydrogen peroxide (OO) 50.1
  formed: C-O in C[Si](C)(C)C(N)O 85.4, C-O in methanol (CO) 91.8

-----

# Conformers (calculated, gas phase, atoms numbered as in the SMILES, hydrogens last, machine-learned potential, ±0.004 eV)

## CS(=O)(=O)CC(=O)/C=C/CC1CC1

conformer	shape	ΔE (eV)
1	C1-S2-C5-C6 61°; S2-C5-C6-O7 -87°; C5-C6-C8-C9 -10°; C8-C9-C10-C11 1°; C9-C10-C11-C12 -151°	0.000
2	C1-S2-C5-C6 -63°; S2-C5-C6-O7 87°; C5-C6-C8-C9 6°; C8-C9-C10-C11 -122°; C9-C10-C11-C12 -153°	0.001
3	C1-S2-C5-C6 61°; S2-C5-C6-O7 -87°; C5-C6-C8-C9 -10°; C8-C9-C10-C11 116°; C9-C10-C11-C12 -82°	0.013
4	C1-S2-C5-C6 -65°; S2-C5-C6-O7 92°; C5-C6-C8-C9 -175°; C8-C9-C10-C11 119°; C9-C10-C11-C12 81°	0.029
5	C1-S2-C5-C6 -64°; S2-C5-C6-O7 93°; C5-C6-C8-C9 -171°; C8-C9-C10-C11 -121°; C9-C10-C11-C12 -151°	0.032

## CS(=O)(=O)CC(=O)/C=C/CCN

conformer	shape	ΔE (eV)
1	C1-S2-C5-C6 -59°; S2-C5-C6-O7 90°; C5-C6-C8-C9 6°; C8-C9-C10-C11 -107°; C9-C10-C11-N12 -57°	0.000
2	C1-S2-C5-C6 -58°; S2-C5-C6-O7 91°; C5-C6-C8-C9 8°; C8-C9-C10-C11 -103°; C9-C10-C11-N12 -57°	0.041
3	C1-S2-C5-C6 68°; S2-C5-C6-O7 -89°; C5-C6-C8-C9 -159°; C8-C9-C10-C11 -93°; C9-C10-C11-N12 67°	0.052
4	C1-S2-C5-C6 -65°; S2-C5-C6-O7 85°; C5-C6-C8-C9 3°; C8-C9-C10-C11 -131°; C9-C10-C11-N12 -66°	0.072
5	C1-S2-C5-C6 -62°; S2-C5-C6-O7 88°; C5-C6-C8-C9 8°; C8-C9-C10-C11 -116°; C9-C10-C11-N12 -176°	0.085

## CS(=O)(=O)CC(=O)/C=C\CF

conformer	shape	ΔE (eV)
1	C1-S2-C5-C6 -68°; S2-C5-C6-O7 93°; C5-C6-C8-C9 -173°; C8-C9-C10-F11 173°	0.000
2	C1-S2-C5-C6 169°; S2-C5-C6-O7 -121°; C5-C6-C8-C9 180°; C8-C9-C10-F11 179°	0.089

## CS(=O)(=O)CC(=O)/C=C/CN

conformer	shape	ΔE (eV)
1	C1-S2-C5-C6 -61°; S2-C5-C6-O7 87°; C5-C6-C8-C9 11°; C8-C9-C10-N11 -2°; C9-C10-N11-H21 -71°	0.000
2	C1-S2-C5-C6 63°; S2-C5-C6-O7 -86°; C5-C6-C8-C9 -11°; C8-C9-C10-N11 -1°; C9-C10-N11-H21 -59°	0.002
3	C1-S2-C5-C6 -66°; S2-C5-C6-O7 91°; C5-C6-C8-C9 -175°; C8-C9-C10-N11 3°; C9-C10-N11-H21 -173°	0.007
4	C1-S2-C5-C6 -62°; S2-C5-C6-O7 88°; C5-C6-C8-C9 8°; C8-C9-C10-N11 -114°; C9-C10-N11-H21 -65°	0.010
5	C1-S2-C5-C6 64°; S2-C5-C6-O7 -96°; C5-C6-C8-C9 174°; C8-C9-C10-N11 0°; C9-C10-N11-H21 60°	0.016

## CS(=O)(=O)CC(=O)/C=C\CN

conformer	shape	ΔE (eV)
1	C1-S2-C5-C6 66°; S2-C5-C6-O7 -91°; C5-C6-C8-C9 166°; C8-C9-C10-N11 -161°; C9-C10-N11-H21 72°	0.000
2	C1-S2-C5-C6 68°; S2-C5-C6-O7 -88°; C5-C6-C8-C9 179°; C8-C9-C10-N11 180°; C9-C10-N11-H21 171°	0.008
3	C1-S2-C5-C6 -71°; S2-C5-C6-O7 80°; C5-C6-C8-C9 162°; C8-C9-C10-N11 -157°; C9-C10-N11-H21 -173°	0.016
4	C1-S2-C5-C6 66°; S2-C5-C6-O7 -90°; C5-C6-C8-C9 154°; C8-C9-C10-N11 92°; C9-C10-N11-H21 -74°	0.016
5	C1-S2-C5-C6 -71°; S2-C5-C6-O7 81°; C5-C6-C8-C9 133°; C8-C9-C10-N11 -107°; C9-C10-N11-H21 -61°	0.017

## CS(=O)(=O)CC(=O)/C=C/CO

conformer	shape	ΔE (eV)
1	C1-S2-C5-C6 61°; S2-C5-C6-O7 -87°; C5-C6-C8-C9 -11°; C8-C9-C10-O11 2°; C9-C10-O11-H21 71°	0.000
2	C1-S2-C5-C6 -66°; S2-C5-C6-O7 93°; C5-C6-C8-C9 -175°; C8-C9-C10-O11 2°; C9-C10-O11-H21 66°	0.004
3	C1-S2-C5-C6 59°; S2-C5-C6-O7 -88°; C5-C6-C8-C9 -12°; C8-C9-C10-O11 -3°; C9-C10-O11-H21 177°	0.009
4	C1-S2-C5-C6 -67°; S2-C5-C6-O7 88°; C5-C6-C8-C9 -175°; C8-C9-C10-O11 -2°; C9-C10-O11-H21 175°	0.032
>>>
-- end --

Fans have speculated that the mystery entity referenced may be the jungler that Riot has hinted at for release this year. The Void is evolving, and it appears that by 2022, that blighted evolution will be stalking the fog of war on Summoner’s Rift.

Then, during the Season 12 announcement broadcast in January 2022, lead champion producer Ryan ‘Reav3’ Mireles became “possessed” while discussing the new jungler. He said: “I see it. I see everything. The lavender sea, purple cities cover the land. She rules over it all, my empress. This is what Runeterra should be, its true form.”

We can see that in the story “Feast of the Prophet”, according to Malzahar, he has brought the cultists here to feed the emptiness their memories, experiences, encounters, and everything else that makes up a mortal creature. “She wants everything,” Malzahar says. And, she will have it.” This is eerily close to Reav3’s words.

Some theories even pointed out that the new Void champion is The Watchers

Riot hasn’t revealed any details on the skills or gameplay of League of Legends’ new jungler. Given how it possessed Reav3 and the storyline he was reenacting, they’re likely to have some frightening abilities.

The jungler’s new identity is unknown, but it appears that the champion is a female void-born monster that feeds on mortal memories.

The 160th champion will also be the third Void jungler

It is described by Reav3 as a champion “who is ramping up to swarm the Rift,” which might be a swarm of creatures under their control or a sweeping mist that hinders those attempting to pursue them.

Riot has revealed that the Void jungler will be released later in Season 12. With the launch of Zeri behind us and the arrival of Zaun support on the horizon, this will be the third release of this year.